== Given ==
Computed vibrations (gas phase, harmonic):

**CO[C@@](O)(CCC(=O)O)C(C)=O, C7H12O5**

Vibrational wavenumbers, cm⁻¹: 28, 40, 60, 96, 119, 144, 167, 175, 209, 258, 292, 319, 366, 395, 476, 494, 534, 537, 551, 593, 623, 648, 679, 700, 822, 895, 974, 979, 1004, 1041, 1062, 1111, 1134, 1175, 1181, 1197, 1214, 1233, 1261, 1288, 1329, 1383, 1403, 1431, 1437, 1464, 1468, 1476, 1477, 1486, 1500, 1527, 1763, 1810, 3015, 3059, 3064, 3077, 3105, 3115, 3131, 3144, 3156, 3182, 3670, 3770
Zero-point energy: 511.5 kJ/mol
Entropy at 298.15 K (vibrations below 60 cm^-1 counted as 60): 479.5 J/(mol K)
Rotational constants (GHz): 1.600, 0.660, 0.592

**C=C[C@@H]1CCC[C@@](N)(OC)C1, C9H17NO**

Vibrational wavenumbers, cm⁻¹: 60, 92, 119, 153, 212, 233, 262, 301, 313, 343, 348, 381, 396, 434, 478, 492, 566, 659, 710, 742, 815, 817, 870, 880, 907, 933, 957, 986, 1015, 1027, 1039, 1063, 1073, 1101, 1112, 1134, 1154, 1181, 1210, 1216, 1232, 1289, 1316, 1324, 1332, 1342, 1349, 1378, 1392, 1402, 1409, 1468, 1475, 1483, 1487, 1496, 1504, 1510, 1517, 1657, 1686, 3006, 3016, 3025, 3036, 3041, 3050, 3065, 3078, 3080, 3085, 3099, 3132, 3135, 3178, 3228, 3504, 3599
Zero-point energy: 665.1 kJ/mol
Entropy at 298.15 K (vibrations below 60 cm^-1 counted as 60): 433.9 J/(mol K)
Rotational constants (GHz): 1.638, 0.837, 0.684

**C=C[C@@H]1CCC[C@](N)(OC)C1, C9H17NO**

Vibrational wavenumbers, cm⁻¹: 72, 86, 102, 137, 210, 224, 251, 288, 318, 331, 344, 379, 404, 433, 494, 507, 521, 581, 679, 767, 808, 844, 866, 900, 932, 935, 947, 975, 1020, 1022, 1038, 1064, 1092, 1112, 1120, 1129, 1162, 1181, 1210, 1225, 1238, 1276, 1296, 1322, 1323, 1338, 1367, 1383, 1387, 1396, 1408, 1464, 1475, 1484, 1487, 1493, 1503, 1510, 1517, 1658, 1692, 3006, 3008, 3025, 3040, 3045, 3046, 3066, 3075, 3080, 3084, 3098, 3125, 3132, 3143, 3233, 3506, 3599
Zero-point energy: 664.2 kJ/mol
Entropy at 298.15 K (vibrations below 60 cm^-1 counted as 60): 437.5 J/(mol K)
Rotational constants (GHz): 1.619, 0.780, 0.618

**CC(=O)Cc1cc(Oc2ccccc2)on1, C12H11NO3**

Vibrational wavenumbers, cm⁻¹: 12, 21, 35, 54, 67, 89, 136, 192, 222, 281, 344, 382, 392, 418, 425, 483, 509, 553, 617, 622, 646, 683, 703, 716, 756, 773, 801, 821, 845, 858, 901, 928, 940, 986, 1000, 1007, 1020, 1034, 1039, 1044, 1051, 1092, 1156, 1173, 1176, 1184, 1243, 1262, 1308, 1318, 1345, 1346, 1399, 1467, 1476, 1484, 1486, 1491, 1529, 1543, 1633, 1647, 1654, 1778, 3043, 3070, 3114, 3136, 3168, 3190, 3198, 3206, 3213, 3218, 3290
Zero-point energy: 546.9 kJ/mol
Entropy at 298.15 K (vibrations below 60 cm^-1 counted as 60): 506.2 J/(mol K)
Rotational constants (GHz): 0.976, 0.287, 0.246

**C#Cc1cnccc1/N=C(/c1nnon1)S(C)(=O)=O, C10H7N5O3S**

Vibrational wavenumbers, cm⁻¹: 34, 37, 55, 65, 74, 113, 125, 128, 169, 190, 204, 228, 250, 285, 304, 345, 355, 402, 442, 467, 502, 511, 555, 575, 608, 619, 622, 625, 632, 661, 671, 746, 766, 772, 788, 844, 857, 923, 947, 964, 989, 995, 998, 1043, 1069, 1100, 1184, 1190, 1206, 1251, 1270, 1318, 1324, 1351, 1396, 1433, 1454, 1469, 1480, 1510, 1568, 1594, 1627, 1725, 2161, 3055, 3160, 3181, 3184, 3185, 3216, 3454
Zero-point energy: 446.2 kJ/mol
Entropy at 298.15 K (vibrations below 60 cm^-1 counted as 60): 556.1 J/(mol K)
Rotational constants (GHz): 0.617, 0.252, 0.238

**C#Cc1cnccc1/N=C(\c1nnon1)S(C)(=O)=O, C10H7N5O3S**

== Exercise ==
Copy the lines above from the one with "40, 60," on.

== Solution ==
Vibrational wavenumbers, cm⁻¹: 28, 40, 60, 96, 119, 144, 167, 175, 209, 258, 292, 319, 366, 395, 476, 494, 534, 537, 551, 593, 623, 648, 679, 700, 822, 895, 974, 979, 1004, 1041, 1062, 1111, 1134, 1175, 1181, 1197, 1214, 1233, 1261, 1288, 1329, 1383, 1403, 1431, 1437, 1464, 1468, 1476, 1477, 1486, 1500, 1527, 1763, 1810, 3015, 3059, 3064, 3077, 3105, 3115, 3131, 3144, 3156, 3182, 3670, 3770
Zero-point energy: 511.5 kJ/mol
Entropy at 298.15 K (vibrations below 60 cm^-1 counted as 60): 479.5 J/(mol K)
Rotational constants (GHz): 1.600, 0.660, 0.592

**C=C[C@@H]1CCC[C@@](N)(OC)C1, C9H17NO**

Vibrational wavenumbers, cm⁻¹: 60, 92, 119, 153, 212, 233, 262, 301, 313, 343, 348, 381, 396, 434, 478, 492, 566, 659, 710, 742, 815, 817, 870, 880, 907, 933, 957, 986, 1015, 1027, 1039, 1063, 1073, 1101, 1112, 1134, 1154, 1181, 1210, 1216, 1232, 1289, 1316, 1324, 1332, 1342, 1349, 1378, 1392, 1402, 1409, 1468, 1475, 1483, 1487, 1496, 1504, 1510, 1517, 1657, 1686, 3006, 3016, 3025, 3036, 3041, 3050, 3065, 3078, 3080, 3085, 3099, 3132, 3135, 3178, 3228, 3504, 3599
Zero-point energy: 665.1 kJ/mol
Entropy at 298.15 K (vibrations below 60 cm^-1 counted as 60): 433.9 J/(mol K)
Rotational constants (GHz): 1.638, 0.837, 0.684

**C=C[C@@H]1CCC[C@](N)(OC)C1, C9H17NO**

Vibrational wavenumbers, cm⁻¹: 72, 86, 102, 137, 210, 224, 251, 288, 318, 331, 344, 379, 404, 433, 494, 507, 521, 581, 679, 767, 808, 844, 866, 900, 932, 935, 947, 975, 1020, 1022, 1038, 1064, 1092, 1112, 1120, 1129, 1162, 1181, 1210, 1225, 1238, 1276, 1296, 1322, 1323, 1338, 1367, 1383, 1387, 1396, 1408, 1464, 1475, 1484, 1487, 1493, 1503, 1510, 1517, 1658, 1692, 3006, 3008, 3025, 3040, 3045, 3046, 3066, 3075, 3080, 3084, 3098, 3125, 3132, 3143, 3233, 3506, 3599
Zero-point energy: 664.2 kJ/mol
Entropy at 298.15 K (vibrations below 60 cm^-1 counted as 60): 437.5 J/(mol K)
Rotational constants (GHz): 1.619, 0.780, 0.618

**CC(=O)Cc1cc(Oc2ccccc2)on1, C12H11NO3**

Vibrational wavenumbers, cm⁻¹: 12, 21, 35, 54, 67, 89, 136, 192, 222, 281, 344, 382, 392, 418, 425, 483, 509, 553, 617, 622, 646, 683, 703, 716, 756, 773, 801, 821, 845, 858, 901, 928, 940, 986, 1000, 1007, 1020, 1034, 1039, 1044, 1051, 1092, 1156, 1173, 1176, 1184, 1243, 1262, 1308, 1318, 1345, 1346, 1399, 1467, 1476, 1484, 1486, 1491, 1529, 1543, 1633, 1647, 1654, 1778, 3043, 3070, 3114, 3136, 3168, 3190, 3198, 3206, 3213, 3218, 3290
Zero-point energy: 546.9 kJ/mol
Entropy at 298.15 K (vibrations below 60 cm^-1 counted as 60): 506.2 J/(mol K)
Rotational constants (GHz): 0.976, 0.287, 0.246

**C#Cc1cnccc1/N=C(/c1nnon1)S(C)(=O)=O, C10H7N5O3S**

Vibrational wavenumbers, cm⁻¹: 34, 37, 55, 65, 74, 113, 125, 128, 169, 190, 204, 228, 250, 285, 304, 345, 355, 402, 442, 467, 502, 511, 555, 575, 608, 619, 622, 625, 632, 661, 671, 746, 766, 772, 788, 844, 857, 923, 947, 964, 989, 995, 998, 1043, 1069, 1100, 1184, 1190, 1206, 1251, 1270, 1318, 1324, 1351, 1396, 1433, 1454, 1469, 1480, 1510, 1568, 1594, 1627, 1725, 2161, 3055, 3160, 3181, 3184, 3185, 3216, 3454
Zero-point energy: 446.2 kJ/mol
Entropy at 298.15 K (vibrations below 60 cm^-1 counted as 60): 556.1 J/(mol K)
Rotational constants (GHz): 0.617, 0.252, 0.238

**C#Cc1cnccc1/N=C(\c1nnon1)S(C)(=O)=O, C10H7N5O3S**

>up from 98% to 99%
Is this real life?
>up from 98% to 99%
Is this real life?
Other urls found in this thread:
Can someone tell me the point of RT?
>we need an extra million to pay off shills
>say no more
t. disney
>Is this real life?
is this fantasy?
I'm not seeing Thor 4. Fuck off and kill yourself
That one 'rotten' was the entirety of Sup Forums
it's not possible for you to have made a more reddit post
and they didn't see it
>They doubted based Taika
btw the scores really don't start tanking until the movie comes out in america because the shit reviewers that don't get invited to the screenings have to wait
> Taika Waititi also known as Taika Cohen
there's your answer
good because you can see Thor 3, which is in theaters soon
Boy was his best
It's about time we got a fun superhero movie that doesn't take itself too seriously.
What will Justice Leagues score be?
What We Do in the Shadows is fantastic though and now I'm interested in this Capekino.
O-only 72 reviews in, w-we can still stop this
Post yfw br2049 flops and this garbage is the only 'cinema' you'll see for the next decade or so
>yfw all the marvel movies this year were comedies but guardians of the galaxy 2 had the best emotion in any marvel movie
Caught in a landslide no escape from reality
Every Marvel movie is "haha jokes wee haha we're just havin fun!" bullshit.
There's only one review that matters.
>"is this real life?"
>caring this much about what one, or both, of the major comic book-related film studios are doing
You are now aware that you live in a world, a terrifying world, where there are people right this moment who use terms such as "canon" and "cinematic universe" when talking about films and television shows.
A terrifying world where imagined characters on a screen are required, according to those who discuss them, to adhere to "ground rules" set out by the creators of said-characters. A terrifying world where those that discuss these characters and their actions, are actually enraged if said-characters deviate from the mannerisms expected of them, the mannerisms that may have initially been set in the pages of a comic book.
Think about that. A comic book. For children. Yes, pictures and words on the same page, which are meant to be read by children, that are actually read by adults. Adults who then bicker and express their frustration at film-adaptations of these comic books not being "faithful". Faithful to a comic book. That's supposed to be read by young children.
This is your world. This is the world of capeshit. Terrifying, isn't it?
Br2049 is garbage though. Even a brainless capeshit would be better than it
It gives an idea of the critical consensus on a film. Like in that picture the movie has 72 reviews and only one of them is negative, meaning 99% of all reviews are positive. It's not an actual score of the movie itself.
fuck off reddit
Fun Ragnaquip is the MCU flick released closest to Justice League, of fucking course Disnigger will be shilling it overtime for this garbage.
sure thing, shill
Fucking how?? The shit cgi was enough to warrant a rotten review. It looked bad in the cinema i can't imagine how bad It's gonna look on webm on/tv/ in 4 months
>it's not possible for you to have made a more reddit post
and i really enjoy myself :)
You mean like Deadpool?Guardians of the Galaxy?Superhero from Drake Bell ? Hancock?
Not even trying
I mean i wont defend Cyborg to an impossible extent and i hate to say this, but jesus fuck Ang Lee's hulk tried to look realistic.
they literally can just put 6/10s and put a fresh rating and somehow it'll get a 99.
He means every movie in the MCU, dumbass
>not fanta sea
A quipping marvel movie gets a high tomato score Woah, that's sure new.
All capeshit should dissappear tbqh
It's so Justice League will be guaranteed a lower score and Marvelets can gloat, despite both being equally shit.
If it's actually, genuinely good, then a 65% max, and even then it's entirely possible that it will get rotten scores on principle
If it's mixed/bad then we're looking at something in the 20-30% range. WW got the benefit of having the whole feminist vibe work in it's favor without being overt about it, which shielded it from most critics, but you can tell that they're ready to tear JL a new one, either because it sticks too closely to Snyder's "grim, depressing" tone instead of being fun, or because Joss Whedon's rewrite's to make it "fun" conflict too harshly with the rest of the DCEU
I don't give a fuck if it's 100%. Disney suits don't have the balls to treat the characters with an ounce of respect, so all it is is 100% shit to me. They could have given us an heir to Arnie's Conan, instead, they gave us forgettable schlocky "fun."
it was honestly just a good movie
amazing how thor 1 and 2 were complete trash, but this one just nailed it.
Well yeah. Of course its going to go up. The disney checks just cleared in the "critics" accounts.
I don't believe Rotten Tomatoes after Homecoming and Wonder Woman got 92% each, both were near 100% before the first 100 critics.
nice copypasta m8 imma use this
I have been waiting so long for them to make a planet hulk movie. It's shaping up to be everything I ever wanted.
Open your eyes
keep it to a minimum good gentlesirs
>but also fun
what the fuck
I hate movies
Wonder woman was the archetypal 10/10, I'm going to see it again this weekend
>That poster
Fucking eye cancer.
To be misleading? The tomato meter went up but the average rating went down.
No user, it's at 7.7 unless you're looking in the wrong place.
>If it's actually, genuinely good, then a 65% max, and even then it's entirely possible that it will get rotten scores on principle
>That low a score even if it's good
Why do we use this site as gospel when we know how biased it can be?
If this is what passes as a 99% movie nowadays, I'll have to find a new hobby.
Wrong flag
Have you watched it?
Aus and NZ desu
Do you need to watch it to now that it’s not the greatest movie of all-time? If you’re scoring movies out of 100 then your scoring system should be much more accurate.
Look at the average rating
This is why we should use metacritic
it's on 7.7 out of 10.
99% fresh is not a 99/100 score.
What's the big deal? They've got a good director.
It's got an average rating of 7.7 which seems fair enough. Just by guessing based on the director, but with the downside being that it's another fucking superhero movie, I'd expect to give it a decent 7 once I can torrent it.
>every critic said it was a decent movie
might be worth a watch
>the only review that matters is the review so predictable that a random user could write it without seeing the movie
Average rating is all that matters
Is a good time m8s
>the tomato meter is a review score like metacritic
is it blanchettkino?
look up to skys and seaaaaaaaa
I'm just a po'boy
I need no sourcream
>funny, and above all fun
>sets a new standard for its franchise
This is like the 4th time I've seen those phrases
cry more
Mad DC Faggot.
Huh would you look at that it is owned by hollyjew.
>99% =/= 99%
pushing cultural marxist agenda, lowballing doubleplusungood works and incessant corporate shilling.
99% means that 99% of the critics thought the movie was 6/10 or better.
It's a people don't know what the tomato score means thread
Marvel has derisked movie making. They have the greatest combination of critical and financial success of any movie studio ever. They are an unstoppable goliath.
99% !? That must be the best any capeshit has ever gotten.
Capeshit comedy really is the winning formula.
are there any movies with an average score of 6.-something/10 that have over 90% on RT?
The first Sharknado is close.
keep me posted if it goes back to 100
Making inocuous, formulaic, and bland movies look good, while making controversial, challenging i.e. movies worth discussing look bad.
How retarded are you?
this guy gets it
He seems really insecure with that tweet
Philly representin', motherfucker!
What is wrong with Americans?
People will mock you for this but this is unironically correct